Rachel Chimits

The Great Physician came to heal the sick, and he continues to do his powerful work in the United States’ prisons.

One of World Challenge’s partners in the United States, a husband and wife team, have a ministry in the prisons reaching out to inmates with the gospel. Sadly, COVID-19 restrictions have kept Chaplain Mario and Barbara from being able to enter the facilities the last few months.

Through much persistence, Mario was recently able to deliver 600 of David Wilkerson’s books along with stacks of Gary’s booklets to one of the prisons where they work. “From there,” Barbara explained, “inmates will typically read the literature and then pass it along to others and even carry it to other institutions, scattering the books throughout the prison system.

“We’ve seen books like this still circulating among inmates decades after distribution. We’re grateful to World Challenge for their literature donation and know this is an incredible gift to inmates suffering intense isolation for months during this pandemic.”

As much as they work with the inmates, it’s rare for them to hear how one of these men is doing after being released. Mario was out one day doing routine chores when a young man recognized him. He could not thank Mario enough for the many times he had come to minister and encourage the often forgotten men behind prison walls, and he shared more of his story.

Falling Into the Dark

The young man shared that he had grown up knowing about God but without any kind of personal relationship with the Lord.

“As a kid, I grew up in a divided family. Mom and Dad divorced when I was a year old. I was raised by my grandparents who were devote Roman Catholics. I was surrounded by God and the church from the very beginning, and I went through the motions of all the ‘church’ things I thought you were supposed to do. My image of God was of a punisher.

“I didn’t really know him. I just knew of him.”

This incomplete knowledge of his creator began to affect his heart and mind in ways he didn’t fully understand at that time, underlying the already tough family situation and feelings of loneliness and abandonment.

“I often found myself searching for meaning and purpose in life through other people and materialistic things I thought would fill that empty void inside. I became very selfish and fixated heavily on my image and what others thought about me. I was living for the approval of the world and ignoring the fact that I have already been accepted by the Almighty God.

“I quickly began to fall into a very dark place and turned to drugs and alcohol to numb the pain that I was dealing with. As a result of my lifestyle, I ended up in prison.”

The Father Does Not Leave

/*
## Calculated geometry (gas phase, Å, at the energy minimum)

### C/N=C(/CC1CCC1)c1ccc(C(F)(F)F)cc1, C14H16F3N

34
C/N=C(/CC1CCC1)c1ccc(C(F)(F)F)cc1 C14H16F3N
C -2.3754 2.5625 -1.2120
H -1.8539 3.2959 -1.8234
F 4.8526 0.1776 1.8500
H -3.2539 0.8498 0.6260
C 3.1704 -0.5583 0.3750
C -1.5579 1.3858 -0.6336
C 4.6332 -0.4083 0.6695
F 5.2532 0.3254 -0.2626
H -3.7655 3.2942 0.4219
C 2.7628 -0.7749 -0.9375
H -3.2434 2.1923 -1.7586
C -0.9904 -1.0405 -0.5130
H -0.1540 -3.1115 0.7638
C -2.7515 2.9496 0.2354
C 2.2373 -0.5146 1.4031
F 5.2551 -1.5962 0.7006
N -1.7624 -1.9577 -0.0806
H 1.0960 -1.0973 -2.2412
C 1.4141 -0.9379 -1.2198
H 0.1580 -0.6486 1.9100
H -2.0484 3.6736 0.6442
H -0.5300 1.7055 -0.4473
H -2.6004 -0.2264 -1.6081
H -1.8764 1.3718 1.6154
C 0.4655 -0.9046 -0.1965
H -1.0094 0.1416 -2.2970
C 0.8894 -0.6894 1.1141
C -1.5755 0.0539 -1.3648
H -1.6664 -3.9663 0.3944
H 2.5597 -0.3386 2.4187
C -2.3876 1.5113 0.6643
H 3.4944 -0.8048 -1.7321
H -1.5966 -2.8853 1.7714
C -1.2425 -3.0296 0.7502

Rotational constants (GHz): 0.704, 0.202, 0.180

### C/N=C(\CC1CCC1)c1ccc(C(F)(F)F)cc1, C14H16F3N

34
C/N=C(\CC1CCC1)c1ccc(C(F)(F)F)cc1 C14H16F3N
H 3.1148 -2.2994 -1.0355
H -3.3327 -1.9714 -1.4681
F -0.9580 3.9375 3.8999
H 3.1847 -3.0212 0.5715
H -0.6362 3.7483 0.0687
C 0.2165 1.7831 -0.0874
C 0.0066 3.0012 1.9713
H -2.0580 -0.8536 -3.3213
H 0.7340 2.0027 3.7280
H -2.6750 -3.4780 -2.1318
F 0.6843 4.9990 3.0081
H -1.6216 -2.2737 0.3438
C 2.5380 -2.5047 -0.1316
H 1.4539 -0.0204 2.4822
N 2.0682 -1.2772 0.4906
C -1.5589 -1.5853 -2.6895
C 0.5964 1.9412 2.6579
C -0.3823 4.2348 2.7283
C -1.3219 -2.3581 -0.6983
H -0.5899 -3.1610 -0.7970
F -1.2403 4.9996 2.0459
H 0.8329 0.0662 -2.1463
C 0.8083 0.7135 0.5841
H 1.1582 -1.6415 -1.9533
H -0.8838 -2.1863 -3.3003
C 1.2457 -0.5226 -0.1296
C 0.6554 -0.7923 -1.4937
H 0.0607 1.7410 -1.1553
C 0.9935 0.8096 1.9679
C -2.4221 -2.4826 -1.7757
C -0.1796 2.9264 0.5995
H 1.7168 -3.1735 -0.3958
H -1.3722 -0.2206 -1.0158
C -0.8367 -1.0805 -1.4213

Rotational constants (GHz): 0.777, 0.187, 0.166

### C/N=C(/C[C@@H]1CO1)C(=O)O, C6H9NO3

19
C/N=C(/C[C@@H]1CO1)C(=O)O C6H9NO3
H -0.8835 -2.1146 2.4336
O -0.1950 -1.0440 -2.0458
H 2.4703 0.6281 -1.1500
H -2.1083 0.7730 -0.5311
H 3.0208 0.7574 0.5410
C 2.3376 1.1566 -0.2059
O 0.5447 0.9538 -2.6765
C -0.6159 -1.4640 1.6132
C -1.6515 -0.6687 0.9646
N 0.9926 1.0997 0.3423
H -0.4802 -1.4738 -1.2128
O -1.1668 -1.8759 0.3435
C -1.3547 0.6229 0.2442
C 0.0274 0.6731 -0.3631
C 0.1603 0.2202 -1.8069
H 0.4087 -1.1219 1.5725
H 2.5937 2.2042 -0.3572
H -1.4356 1.4406 0.9594
H -2.6646 -0.7669 1.3349

Rotational constants (GHz): 1.979, 1.097, 0.884

-----

Bonds broken and formed, computed (gas phase, 298.15 K, bond dissociation enthalpies in kJ/mol, ±1.9 kJ/mol):

NNc1nnns1 + Cl → NCl + Nc1nnns1
Broken: N-N in NNc1nnns1 254.2, Cl-H in Cl 431.1
Formed: N-Cl in NCl 256.4, N-H in Nc1nnns1 406.4
ΔH = 685.3 - 662.8 = 22.5 kJ/mol
*/

“At my lowest point, when I was alone and afraid, I met Chaplin Mario in [name redacted] Correctional Institution, and he was instrumental in leading me back to Jesus again.

[simulation data, not part of this article]
____________
Conformers of C[C@H]1CCC[C@]1(F)[C@H](O)c1cnn[nH]1, calculated (isolated molecules, atoms numbered as in the SMILES, hydrogens last, from a machine-learned potential, ±0.4 kJ/mol)

| conformer | shape | relative energy (kJ/mol) |
| --- | --- | --- |
| 1 | C5-C6-C8-O9 60°; C6-C8-O9-H26 49°; C6-C8-C10-C11 -74° | 0.00 |
| 2 | C5-C6-C8-O9 65°; C6-C8-O9-H26 46°; C6-C8-C10-C11 -73° | 0.28 |
| 3 | C5-C6-C8-O9 -57°; C6-C8-O9-H26 175°; C6-C8-C10-C11 114° | 5.87 |
| 4 | C5-C6-C8-O9 179°; C6-C8-O9-H26 -57°; C6-C8-C10-C11 -135° | 7.54 |

-----

**Electron affinities of radicals, computed (gas phase, 298.15 K, ±2 kJ/mol)**

radical: anion | electron affinity (kJ/mol)
CN(C)C(C[NH])CCN: CN(C)C(C[NH-])CCN | 92
CN(C)C(CN)CC[NH]: CN(C)C(CN)CC[NH-] | 96
CN(C)C(C[NH])Cc1ccc(Cl)cc1: CN(C)C(C[NH-])Cc1ccc(Cl)cc1 | 119

-----

Bond strengths (computed, isolated molecules, 298.15 K, ±0.5 kcal/mol)

**C=C(C)C1CCN=N1**

bond	radicals formed	bond dissociation enthalpy (kcal/mol)
C-H	C=C(C)[C]1CCN=N1 + [H] (hydrogen atom)	75.2
C-C	C=[C]C + [CH]1CCN=N1	84.4
C-H	C=C(C)C1C[CH]N=N1 + [H] (hydrogen atom)	86.0
C-H	[CH2]C(=C)C1CCN=N1 + [H] (hydrogen atom)	88.9
C-H	C=C(C)C1[CH]CN=N1 + [H] (hydrogen atom)	98.2
C-C	C=[C]C1CCN=N1 + [CH3] (methyl radical)	99.4
C-H	[CH]=C(C)C1CCN=N1 + [H] (hydrogen atom)	111.8

**C=CC1CCN=N1**

bond	radicals formed	bond dissociation enthalpy (kcal/mol)
C-H	C=C[C]1CCN=N1 + [H] (hydrogen atom)	74.5
C-C	[CH]=C (vinyl radical) + [CH]1CCN=N1	86.3
C-H	C=CC1C[CH]N=N1 + [H] (hydrogen atom)	86.3
C-H	C=CC1[CH]CN=N1 + [H] (hydrogen atom)	98.7
C-H	C=[C]C1CCN=N1 + [H] (hydrogen atom)	107.9
C-H	[CH]=CC1CCN=N1 + [H] (hydrogen atom)	111.1

**CC(=O)NC1CCN=N1**

bond	radicals formed	bond dissociation enthalpy (kcal/mol)
C-H	CC(=O)N[C]1CCN=N1 + [H] (hydrogen atom)	77.3
C-N	CC([NH])=O + [CH]1CCN=N1	82.7
C-H	CC(=O)NC1C[CH]N=N1 + [H] (hydrogen atom)	85.9
C-C	[CH3] (methyl radical) + O=[C]NC1CCN=N1	89.0
C-N	C[C]=O (acetyl radical) + [NH]C1CCN=N1	95.3
C-H	[CH2]C(=O)NC1CCN=N1 + [H] (hydrogen atom)	98.3
C-H	CC(=O)NC1[CH]CN=N1 + [H] (hydrogen atom)	99.2
N-H	CC(=O)[N]C1CCN=N1 + [H] (hydrogen atom)	107.0

**CC(C)(C)C1CCN=N1**

bond	radicals formed	bond dissociation enthalpy (kcal/mol)
C-C	C[C](C)C (tert-butyl radical) + [CH]1CCN=N1	73.6
C-H	CC(C)(C)[C]1CCN=N1 + [H] (hydrogen atom)	83.4
C-H	CC(C)(C)C1C[CH]N=N1 + [H] (hydrogen atom)	85.7
C-C	[CH3] (methyl radical) + C[C](C)C1CCN=N1	86.8
C-H	CC(C)(C)C1[CH]CN=N1 + [H] (hydrogen atom)	97.8
C-H	[CH2]C(C)(C)C1CCN=N1 + [H] (hydrogen atom)	102.4

**CC(C)C1CCN=N1**

bond	radicals formed	bond dissociation enthalpy (kcal/mol)
C-C	C[CH]C (isopropyl radical) + [CH]1CCN=N1	75.0
C-H	CC(C)[C]1CCN=N1 + [H] (hydrogen atom)	83.4
C-H	CC(C)C1C[CH]N=N1 + [H] (hydrogen atom)	86.1
C-C	[CH3] (methyl radical) + C[CH]C1CCN=N1	88.2
C-H	C[C](C)C1CCN=N1 + [H] (hydrogen atom)	96.7
C-H	CC(C)C1[CH]CN=N1 + [H] (hydrogen atom)	98.3
C-H	[CH2]C(C)C1CCN=N1 + [H] (hydrogen atom)	101.8

**COC(=O)C1CCN=N1**

bond	radicals formed	bond dissociation enthalpy (kcal/mol)
C-C	CO[C]=O + [CH]1CCN=N1	77.6
C-H	COC(=O)[C]1CCN=N1 + [H] (hydrogen atom)	84.0
C-H	COC(=O)C1C[CH]N=N1 + [H] (hydrogen atom)	85.9
C-O	[CH3] (methyl radical) + [O]C(=O)C1CCN=N1	89.4
C-H	COC(=O)C1[CH]CN=N1 + [H] (hydrogen atom)	99.9
C-H	[CH2]OC(=O)C1CCN=N1 + [H] (hydrogen atom)	99.9
C-O	C[O] (methoxy radical) + O=[C]C1CCN=N1	101.2
____________

“Growing up in a Christian home, I knew what to do. I knew that God could save me, if I just let him. I confessed that I am a sinner and that I was trying to find life in everything else other than Jesus. I acknowledged that he sent Jesus to die on the cross so that I could be saved from my sin and have eternal life.

“I committed to living for God instead of myself.

“Since establishing a relationship with God and coming to know him better, he has shown me that being a ‘Christian’ isn’t about just doing good works. He made it clear that I do not have to earn my salvation or his love

What follows is calculated results that someone left in the article.
=====
One bond to hydrogen stretched or pressed, computed positions (Å) and forces (eV/Å, ±0.009). Atoms in the order of the SMILES, hydrogens last

molecule,bond,relaxed length (Å),length (Å),"force on H, away from its neighbour (eV/Å)",energy above the relaxed shape (eV)
Cc1ccc(C[C@@H](O)[C@H](O)C2CC2)cc1,C1–H18,1.089,1.196,-2.634,0.157
CS[C@@H]1COC(=O)[C@H]1Oc1ccccc1,C1–H18,1.088,1.001,3.725,0.148
CC(=O)N[C@@H]1C[C@H]1[N+](=O)[O-],C1–H12,1.087,1.000,3.780,0.151
CC(=O)Cc1cc(C2CCC2)[nH]n1,C4–H18,1.088,1.002,3.728,0.148
N#Cc1ccc(COC(=O)CC2CC2)cc1,C15–H28,1.081,1.404,-4.848,1.052
O=C(/C=C\CCO)Cc1ccncc1,C6–H19,1.095,1.423,-4.137,0.934

Cc1ccc(C[C@@H](O)[C@H](O)C2CC2)cc1:

atom x y z Fx Fy Fz
C1 4.207 2.000 -0.206 0.802 -0.997 -1.943
C2 2.714 1.844 -0.116 0.039 -0.039 -0.095
C3 2.063 1.887 1.117 0.061 0.009 0.004
C4 0.681 1.776 1.200 -0.023 0.001 -0.017
C5 -0.098 1.615 0.053 0.028 0.005 0.006
C6 -1.586 1.432 0.159 0.005 -0.004 -0.001
C7 -1.969 0.028 0.636 -0.001 0.001 -0.004
O8 -3.364 -0.061 0.864 0.008 -0.005 -0.006
C9 -1.529 -1.057 -0.340 0.004 0.011 0.012
O10 -2.306 -0.847 -1.523 0.002 0.005 0.011
C11 -1.726 -2.436 0.211 -0.028 0.009 -0.007
C12 -0.585 -3.079 0.938 0.015 -0.003 -0.003
C13 -0.971 -3.569 -0.432 0.012 0.009 0.025
C14 0.553 1.571 -1.178 0.008 -0.001 -0.002
C15 1.937 1.685 -1.261 -0.056 0.004 -0.007
H16 4.702 1.537 0.646 0.034 -0.046 -0.078
H17 4.487 3.053 -0.217 0.039 -0.024 -0.089
H18 4.633 1.500 -1.206 -0.924 1.103 2.206
H19 2.645 2.011 2.022 -0.003 -0.001 -0.001
H20 0.198 1.819 2.169 -0.001 -0.004 0.010
H21 -2.057 1.612 -0.808 -0.008 -0.001 -0.004
H22 -2.007 2.141 0.872 -0.007 0.000 0.001
H23 -1.486 -0.167 1.595 -0.005 -0.001 0.003
H24 -3.768 -0.131 -0.007 -0.001 0.005 0.007
H25 -0.467 -0.917 -0.568 0.006 -0.004 -0.005
H26 -2.281 -1.662 -2.029 -0.002 -0.008 -0.009
H27 -2.723 -2.645 0.574 0.003 -0.001 -0.006
H28 0.332 -2.513 1.023 -0.007 -0.004 -0.003
H29 -0.814 -3.706 1.785 -0.002 -0.002 -0.003
H30 -0.304 -3.325 -1.247 0.005 -0.002 -0.008
H31 -1.455 -4.529 -0.509 -0.009 -0.008 -0.003
H32 -0.032 1.438 -2.080 0.002 0.001 0.002
H33 2.419 1.647 -2.230 0.008 -0.004 0.006

CS[C@@H]1COC(=O)[C@H]1Oc1ccccc1:

atom x y z Fx Fy Fz
C1 -2.859 0.610 -2.259 -3.436 -0.569 0.666
S2 -3.295 1.216 -0.621 -0.037 0.027 0.030
C3 -2.248 0.138 0.380 0.008 0.007 -0.017
C4 -2.533 0.399 1.858 0.014 -0.010 0.040
O5 -1.687 1.499 2.227 0.010 -0.008 -0.019
C6 -0.683 1.646 1.335 0.009 0.036 0.027
O7 0.138 2.511 1.414 -0.014 -0.021 -0.004
C8 -0.784 0.531 0.286 0.003 -0.028 -0.025
O9 -0.025 -0.595 0.698 0.002 0.005 0.008
C10 1.291 -0.668 0.305 0.007 -0.007 -0.002
C11 1.848 -1.944 0.330 -0.018 0.007 0.001
C12 3.167 -2.123 -0.055 0.031 -0.015 -0.014
C13 3.933 -1.036 -0.468 0.008 0.008 0.009
C14 3.369 0.232 -0.478 0.005 -0.030 -0.003
C15 2.046 0.431 -0.087 -0.019 0.029 -0.007
H16 -3.464 1.171 -2.968 -0.057 -0.031 0.027
H17 -3.092 -0.448 -2.350 -0.080 -0.026 0.005
H18 -1.892 0.767 -2.467 3.602 0.613 -0.725
H19 -2.401 -0.903 0.104 -0.001 -0.004 0.001
H20 -3.560 0.693 2.055 -0.009 -0.001 -0.002
H21 -2.267 -0.465 2.466 -0.008 0.014 -0.014
H22 -0.467 0.881 -0.695 -0.004 0.000 0.006
H23 1.234 -2.775 0.645 -0.006 -0.009 0.004
H24 3.596 -3.116 -0.040 -0.009 0.023 0.004
H25 4.961 -1.178 -0.772 -0.006 0.002 0.004
H26 3.960 1.085 -0.779 0.004 0.006 -0.004
H27 1.635 1.429 -0.051 0.004 -0.017 0.002

CC(=O)N[C@@H]1C[C@H]1[N+](=O)[O-]:

atom x y z Fx Fy Fz
C1 0.386 -2.894 0.917 3.175 1.586 -0.542
C2 0.166 -1.677 0.055 0.059 0.050 -0.044
=====

“Ephesians 2:8-9 says that God saved you by his grace when you believed. You can’t take credit for this. It’s a gift from God. Salvation is not a reward for the good things we have done, so none of us can boast about it. He has given me fulfillment and purpose and joy. I am not perfect, and I still mess up, but God loves me despite my flaws and imperfections.

“When the things I was pursuing before constantly let me down, God has never once left me. He has shown himself to me in his word daily.”